Motivation, Habilitation and Integration PV215 - 7 2 Person (human resources bearer) Qualities (the way we are) Attitudes (what we want, what we believe in) Abilities (what we know and can do) Integra tion Synergeti zation Habilitation Motivation Orientation Definition (C) J. Plamínek (C) J. Plamínek   Motivation   Habilitation   Managing conflict people   Individual development   Principles of vertical and horizontal careers PV215 - 7 3 PV215 - 7 4 stimuli processing feeling need behavior rational procedures intuitive procedures processing processing pleasant/ unpleasant to preserve/ to change passive/ active (C) J. Plamínek   Motivation ◦  the action that is required for people is given in relation to their current needs ◦  requires the ability to estimate the current needs of people   Stimulation ◦  the action that is required for people is given in relation to the general working stimuli (financial incentives) ◦  requires perpetual input of time, money and effort to stimulate people PV215 - 7 5 I S H M O D PV215 - 7 6 I S H M O D D STABILITY EFFECTIVITY USEFULNESS D STABILITY EFFECTIVITY USEFULNESS Stimulation Motivation   Motivation is about reaching harmony in ◦  what does one person feels as their inner needs ◦  what this person is assigned to do for company   Making person and task to be assigned to fit each other ◦  adjust person to the task ◦  adjust task or its submission to person   Golden rule ◦  “Do not adjust people to their task, but adjust tasks to people and their needs!”   Manager skilled in motivating is able to ◦  reach desired result and ◦  make people happy and satisfied with their work PV215 - 7 7 I S H M O D • satisfaction with the role and position • satisfaction with fairness • satisfaction with the outcome PV215 - 7 8 I S H M O D Personal Process Factual (C) J. Plamínek Mood Motivational Tune Environment Motivational Position Personality Motivational Basis PV215 - 7 9 I S H M O D reflection of outer short term impulses reflection of current inner state degree of fulfillment of life needs social role and order may overlap the other factors in short term may mask and hide the personality influence in long term (C) J. Plamínek PV215 - 7 10 Guides Explorers Harmonizers Refiners I S H M O D D S E U D S E U D S E U D S E U (C) J. Plamínek Explorer Guide Harmonizer Refiner Typical need Inner self- assertion: overcoming challenges Outer self- assertion: influencing people Outer anchor: favorable environment Inner anchor: perfection Response to praise “I know. Of course it works.” “It was not easy. I’ll show what I did.” “Praise also the others.” “Thanks. I did what I could.” Response to criticism “I know. It has already happened.” (Belittlement) “Who the hell you are, ...” (Acceptance) “I see. Maybe I disappointed you” Fair criticism: (Regret) Unfair criticism: (Diplomatic) “If you think so” Cope with stress Kick. Higher performance Delegating to others Unresponsive Big stress, collapse. Motivating formulations This will be hard. Nobody done it before. Do it in your way. We depend on you. You are great organizer. You will be a part of the team. You will help if they struggle. Here are the instructions. I will advise when it is not clear. PV215 - 7 11 (C) J. Plamínek PV215 - 7 12 MEANING ESTEEM BELONGING SAFETY SURVIVAL I S H M O D Bearable working conditions Sufficient financial income Securing the future Good interpersonal relationships Image of the company Bonuses and career Appreciation and respect Space for personal development Useful work (C) J. Plamínek PV215 - 7 13 I S H M O D Process Activity Demands Requirements Required abilities Required attitudes Required qualities Required results Hiring people Orientation, motivation Comparison of required (R) and real (L) abilities Results evaluation Real abilities (C) J. Plamínek PV215 - 7 14 I S H M O D Develop abilities YES Prepare requirements reduction NO NO Increase requirements YES Comparison of required (R) and real (L) abilities Let it be NO NO L=R Will requirements grove? YES Is there potential for development? YES Is it effective to develop abilities? YES YES Is it effective to develop abilities? LR Is it possible to use abilities more effectively? Reduce requirements NO NO PV215 - 7 15 I S H M O D Training (trainer) Couching (couch) Lectures (lecturer) Consulting (consultant) general view (models) specific issues (reality) practice (skills) theory (knowledge) (C) J. Plamínek 1)  What bothers me specifically? 2)  Is the problem on my side? 3)  Is the problem in the system? 4)  Does he or she cause the problems intentionally? 5)  Why does he or she cause the problems? PV215 - 7 16 I S H M O D   Wants to attract attention ◦  then assign the role   Wants to solve a problem ◦  then reveal and understand the problem   Wants to mask his or her inability ◦  then habilitate him or her   Does not like me, want to hurt me ◦  are there specific causes?   if so, remove them   if not, limit contacts   Does not care, is passive ◦  then orientate and motivate him or her   It is his or her nature or unknown ◦  if it is important, ask specialist PV215 - 7 17 I S H M O D PV215 - 7 18 Synergy Freedom Latitude Dependence I S H M O D (C) J. Plamínek PV215 - 7 19 top management middle management junior management workers moneyandprestige results (C) J. Plamínek PV215 - 7 20 leader role managerial role specialist role worker role money and prestige results ... (C) J. Plamínek PV215 - 7 21   Motivation and stimulation are not the same   Motivation layers   motivation tune, motivation position, motivation base   Habilitation scheme   Individual development   Vertical careers do not provide enough space for development and career

**Request**
How many lines further on contain "Cl-H"?

**Material**
~~~
## Calculated reaction enthalpies from bond strengths (gas phase, 298.15 K, bond dissociation enthalpies in kJ/mol, ±2 kJ/mol)

NS(=O)(=O)C1CCCC1 + Cl → NS(=O)(=O)C1(Cl)CCCC1 + [H][H]; broken C-H in NS(=O)(=O)C1CCCC1 403, Cl-H in Cl 431; formed C-Cl in NS(=O)(=O)C1(Cl)CCCC1 330, H-H in [H][H] 435; ΔH 834 - 765 = 69 kJ/mol


Vibrations (calculated, gas phase, harmonic)

**C1CC[C@H]2CCSC[C@]23CCCC[C@H]3SC1, C14H24S2**

Vibrational wavenumbers, cm⁻¹: 79, 102, 108, 139, 155, 182, 215, 232, 258, 279, 288, 310, 338, 339, 355, 368, 415, 428, 453, 486, 512, 521, 549, 604, 676, 692, 716, 762, 770, 785, 814, 820, 832, 866, 874, 895, 910, 926, 938, 961, 973, 988, 1012, 1019, 1033, 1061, 1068, 1088, 1098, 1105, 1116, 1133, 1148, 1156, 1171, 1191, 1211, 1218, 1238, 1244, 1255, 1274, 1289, 1294, 1302, 1315, 1320, 1324, 1333, 1346, 1368, 1369, 1377, 1381, 1387, 1396, 1398, 1406, 1416, 1470, 1474, 1478, 1480, 1488, 1494, 1497, 1497, 1500, 1510, 1512, 2998, 3006, 3011, 3015, 3027, 3028, 3031, 3032, 3035, 3039, 3043, 3050, 3051, 3061, 3072, 3073, 3078, 3089, 3091, 3093, 3108, 3116, 3131, 3135
Zero-point energy: 948.6 kJ/mol
Entropy at 298.15 K (vibrations below 60 cm^-1 counted as 60): 496.8 J/(mol K)
Rotational constants (GHz): 0.553, 0.429, 0.302

**C1CC[C@H]2CCSC[C@@]23CCCC[C@H]3SC1, C14H24S2**

Vibrational wavenumbers, cm⁻¹: 81, 106, 119, 152, 167, 182, 199, 221, 264, 278, 294, 314, 335, 339, 358, 373, 390, 422, 450, 472, 497, 522, 552, 606, 641, 682, 707, 748, 758, 793, 804, 821, 831, 861, 883, 898, 905, 932, 953, 960, 982, 986, 1014, 1035, 1056, 1062, 1073, 1093, 1100, 1112, 1127, 1132, 1148, 1155, 1174, 1184, 1224, 1230, 1244, 1248, 1258, 1270, 1288, 1292, 1300, 1317, 1324, 1327, 1347, 1353, 1366, 1370, 1378, 1381, 1385, 1391, 1392, 1400, 1424, 1462, 1466, 1474, 1476, 1490, 1494, 1496, 1502, 1504, 1513, 1517, 3000, 3007, 3015, 3017, 3020, 3027, 3030, 3034, 3037, 3039, 3040, 3051, 3054, 3060, 3070, 3074, 3083, 3083, 3089, 3096, 3103, 3104, 3105, 3163
Zero-point energy: 948.6 kJ/mol
Entropy at 298.15 K (vibrations below 60 cm^-1 counted as 60): 495.7 J/(mol K)
Rotational constants (GHz): 0.544, 0.404, 0.330

**C#CC[C@H]1N[C@H]1C#C, C7H7N**

Vibrational wavenumbers, cm⁻¹: 48, 130, 145, 210, 311, 339, 369, 482, 546, 591, 637, 644, 656, 667, 804, 821, 935, 945, 968, 994, 1019, 1138, 1168, 1208, 1251, 1285, 1325, 1408, 1470, 1476, 2178, 2183, 3056, 3104, 3152, 3168, 3464, 3465, 3524
Zero-point energy: 306.8 kJ/mol
Entropy at 298.15 K (vibrations below 60 cm^-1 counted as 60): 370.7 J/(mol K)
Rotational constants (GHz): 2.962, 1.596, 1.166

**CC(C)(C)C/C=C/C(=O)CC=O, C10H16O2**

Vibrational wavenumbers, cm⁻¹: 24, 51, 57, 71, 93, 149, 189, 216, 234, 260, 276, 281, 316, 340, 370, 408, 414, 467, 476, 549, 554, 680, 756, 779, 862, 906, 917, 934, 953, 955, 964, 1011, 1020, 1038, 1060, 1064, 1116, 1160, 1190, 1236, 1264, 1277, 1289, 1307, 1331, 1338, 1367, 1403, 1407, 1416, 1432, 1475, 1481, 1487, 1491, 1495, 1512, 1516, 1525, 1685, 1723, 1775, 2955, 3016, 3023, 3024, 3029, 3070, 3079, 3098, 3100, 3102, 3106, 3108, 3112, 3151, 3167, 3174
Zero-point energy: 632.2 kJ/mol
Entropy at 298.15 K (vibrations below 60 cm^-1 counted as 60): 493.0 J/(mol K)
Rotational constants (GHz): 1.491, 0.503, 0.427


## Tautomeric equilibria (calculated, gas phase, 298.15 K, machine-learned potential, ±0.4 kcal/mol)

tautomer A	tautomer B	ΔH (A to B) (kcal/mol)	ΔG (A to B) (kcal/mol)	B at equilibrium (%)
O=C1CC(C2CO2)CO1	OC1=CC(C2CO2)CO1	23.4	22.6	<1
~~~

**Reply**
1